1991 Jan 1 - 1991 Jan 9
Prime Ministerial Private Office files
Middle East (Situation in the Middle East: Iraqi invasion of Kuwait) (Part 36)
Source: | TNA, PREM19 series |
Release date: | 2018 Jul 24 |
Classification: | Top Secret - Cab One |
Page count: | 304 |
Any docs withheld? | 14 |
PREM19/3441 - download whole file (PDF, 370.88 MB)
Selections from this file
Showing items 21 - 40 of 91
Date | Value | Title |
91 Jan 3 Th | Major | Gulf War: No.10 conversation record ("Prime Minister's Conversation with President Bush: the Gulf) [President's Bush proposal to send Baker to Europe and to offer to make him available there for a meeting with Tariq Aziz; "public opinion both in the United States and Europe clearly believed that one more offer would be worthwhile"] [declassified Jul 2018] |
91 Jan 3 Th | Major | Gulf War: Cabinet Secretary briefing for PM ("OPD(G): 3 January") [Prime Minister's visit to Camp David; current international situation; British Embassy, Baghdad] [declassified Jul 2018] |
91 Jan 3 Th | Major | Gulf War: Powell minute for Prime Minister ("The Gulf: Church Leaders") [arrangements for a meeting between the PM, the Archibishop of Canterbury and Cardinal Hume about the Gulf] [declassified Jul 2018] |
91 Jan 3 Th | Major | Gulf War: MOD letter to Powell ("Timing of Military Action Against Iraq") [?] [declassified Jul 2018] |
91 Jan 3 Th | Major | Gulf War: MOD letter to Powell ("Iraq/Kuwait: Security Breach") ["we can reassure the Americans that plans for operations against Iraq have not been compromised"] [declassified Jul 2018] |
91 Jan 3 Th | Major | Gulf War: Powell note for Prime Minister (Call with President Bush) ["the President would like to speak with you mid-morning"] [declassified Jul 2018] |
91 Jan 3 Th | Major | Gulf War: Powell note for the record ("Prime Minister's Call with President Bush: the Gulf") [President Bush confirmend his views about military timing in the Gulf; "one or two people thought that he might be 24 hours or so too precipitate"] [declassified Jul 2018] |
91 Jan 4 Fr | Major | Gulf War: UKMIS New York telegram 13 to FCO (0820Z) ("Iraq/Kuwait: Gulf Crisis") ["Soviet permanent reprentative peddles the idea of a further Security Council Resolution to severe diplomatic relations and telecommunication links with Iraq"] [declassified Jul 2018] |
91 Jan 4 Fr | Major | Gulf War: Powell minute for FCO ("The Gulf: Possible Debate in the House") ["preliminary work on a speech for the Prime Minister if there is an early debate in the House on the Gulf"] [declassified Jul 2018] |
91 Jan 4 Fr | Major | Gulf War: FCO letter to Powell ("Rules Of Engagement") [the Foreign Secretary agrees with amendments to grant "limited extension in the authority of the Joint Commander to act in extremis against Iraqis missiles or attacks"] [declassified Jul 2018] |
91 Jan 4 Fr | Major | Gulf War: FCO minute for Prime Minister ("Iraq/Kuwait: Sustaining National Unity") ["it is encrasingly important for colleagues to take opportunities..to explain Government policy to as many sections of the public as possible"] [declassified Jul 2018] |
91 Jan 4 Fr | Major | Gulf War: UKE Luxembourg telegram to FCO ("Iraq/Kuwait: EPC Ministerial Meeting, Luxembourg 4 January: Gulf Crisis") ["Reaffirmation of basic approach of twelve, based on prevoius statements and resolutions. Need for internal cohesion and solidarity with US and other allies underlined"] [declassified Jul 2018] |
91 Jan 4 Fr | Major | Gulf War: MOD letter to Powell ("Prime Minister's Visit to the Gulf and Egypt") [allowances] [declassified Jul 2018] |
Next comes simulation data. The piece continues afterwards.
=====
Conformers of N#C[C@@H]1C[C@@](/C=N\O)([N+](=O)[O-])C[C@@H](Cl)N1 (computed, isolated molecules, atoms numbered as in the SMILES, hydrogens last, ±0.1 kcal/mol)

conformer	shape	energy above the lowest (kcal/mol)
1	C4-C5-C6-N7 -62°; C6-N7-O8-H20 180°; C4-C5-N9-O10 178°; C2 on C3 equatorial; C6 on C5 equatorial; N9 on C5 axial; Cl14 on C13 axial	0.00
2	C4-C5-C6-N7 67°; C6-N7-O8-H20 177°; C4-C5-N9-O10 5°; C2 on C3 equatorial; C6 on C5 equatorial; N9 on C5 axial; Cl14 on C13 axial	0.55
3	C4-C5-C6-N7 -151°; C6-N7-O8-H20 -179°; C4-C5-N9-O10 -7°; C2 on C3 equatorial; C6 on C5 equatorial; N9 on C5 axial; Cl14 on C13 axial	3.07
4	C4-C5-C6-N7 67°; C6-N7-O8-H20 176°; C4-C5-N9-O10 13°; C2 on C3 axial; C6 on C5 axial; N9 on C5 equatorial; Cl14 on C13 equatorial	3.56
5	C4-C5-C6-N7 65°; C6-N7-O8-H20 179°; C4-C5-N9-O10 -171°	4.65

-----

## Calculated reaction thermochemistry (gas phase, 298.15 K, machine-learned potential, ±3 kJ/mol)

reaction	type	heat of reaction (kJ/mol)	Gibbs energy of reaction (kJ/mol)
C#N (hydrogen cyanide) + CCOS(=O)(=O)OC -> COS(=O)(=O)OCC#N + C (methane)	reverse of the exchange of groups with methane	-5.4	-3.0
CO (methanol) + N#CCOS(=O)(=O)O -> COS(=O)(=O)OCC#N + O (water)	reverse of the hydrolysis of the sulfonate or sulfate	-27.0	-23.2
COS(=O)(=O)OC(Cl)C(C)(C)C + Cl (hydrogen chloride) -> COS(=O)(=O)OCC(C)(C)C + ClCl (chlorine)	reverse of the chlorination of a saturated carbon	125.0	120.8
CC(C)(C)COS(=O)(=O)OCCl + Cl (hydrogen chloride) -> COS(=O)(=O)OCC(C)(C)C + ClCl (chlorine)	reverse of the chlorination of a saturated carbon	116.5	112.1
COS(=O)(=O)OCC(C)O -> COS(=O)(=O)OCC(C)=O + [H][H] (hydrogen)	reverse of the hydrogenation of the C=O bond	71.3	33.9
CC(=O)CO + COS(=O)(=O)O -> COS(=O)(=O)OCC(C)=O + O (water)	reverse of the hydrolysis of the sulfonate or sulfate	-3.9	4.1
COS(=O)(=O)O + OCC1CC1 (hydroxymethylcyclopropane) -> COS(=O)(=O)OCC1CC1 + O (water)	reverse of the hydrolysis of the sulfonate or sulfate	-22.8	-15.1
COS(=O)(=O)OCC(C)C -> COS(=O)(=O)OCC1CC1 + [H][H] (hydrogen)	reverse of the opening of the three-membered ring with hydrogen	160.1	127.7
CO (methanol) + O=S(=O)(O)OCC1CCC1 -> COS(=O)(=O)OCC1CCC1 + O (water)	reverse of the hydrolysis of the sulfonate or sulfate	-23.5	-18.4
COS(=O)(=O)O + OCC1CCC1 (hydroxymethylcyclobutane) -> COS(=O)(=O)OCC1CCC1 + O (water)	reverse of the hydrolysis of the sulfonate or sulfate	-26.0	-18.5
CO (methanol) + N#CCCOS(=O)(=O)O -> COS(=O)(=O)OCCC#N + O (water)	reverse of the hydrolysis of the sulfonate or sulfate	-24.2	-21.0
COS(=O)(=O)OCCC(N)=O -> COS(=O)(=O)OCCC#N + O (water)	reverse of the addition of water to the C≡N bond	85.1	37.3
COS(=O)(=O)OC(Cl)CC(=O)O + Cl (hydrogen chloride) -> COS(=O)(=O)OCCC(=O)O + ClCl (chlorine)	reverse of the chlorination of a saturated carbon	111.2	109.1
CO (methanol) + O=C(O)CCOS(=O)(=O)O -> COS(=O)(=O)OCCC(=O)O + O (water)	reverse of the hydrolysis of the sulfonate or sulfate	-16.5	-17.0
COS(=O)(=O)O + OCCF -> COS(=O)(=O)OCCF + O (water)	reverse of the hydrolysis of the sulfonate or sulfate	-15.6	-9.1
CCF + COS(=O)(=O)OC (dimethyl sulfate) -> COS(=O)(=O)OCCF + C (methane)	reverse of the exchange of groups with methane	-15.6	-7.1

-----

**Computed bond dissociation enthalpy by substituent (isolated molecules, 298.15 K, ±3 kJ/mol)**

substituent    molecule                              product                                      bond dissociation enthalpy (kJ/mol)
=====
91 Jan 4 Fr | Major | Gulf War: Powell minute for Prime Minister ("Gulf") [schedule of meeting arranged] [declassified Jul 2018] |
91 Jan 4 Fr | Major | Gulf War: MOD letter to Powell (Service Morale) ["effect on the morale of the services of undertaking Operation Granby at the same time as 'Options for Change' are underway"] [declassified Jul 2018] |
=====
Computed reaction enthalpies from bond strengths (gas phase, 298.15 K, bond dissociation enthalpies in kJ/mol, ±3 kJ/mol):

CC1(c2ccc(Cl)cc2)OCCO1 + chlorine (ClCl) -> hydrogen chloride (Cl) + CC1(c2ccc(Cl)cc2)OCC(Cl)O1; broken H-C in CC1(c2ccc(Cl)cc2)OCCO1 399, Cl-Cl in chlorine (ClCl) 242; formed H-Cl in hydrogen chloride (Cl) 431, C-Cl in CC1(c2ccc(Cl)cc2)OCC(Cl)O1 346; ΔH 641 - 777 = -136 kJ/mol


Conformers of CC(=O)N[C@H]1C(=O)N[C@H]1CN (calculated, isolated molecules, atoms numbered as in the SMILES, hydrogens last, ±0.1 kcal/mol)

conformer: shape | ΔE (kcal/mol)
1: C1-C2-N4-C5 177°; C2-N4-C5-C6 135°; N8-C9-C10-N11 48°; C9-C10-N11-H21 -179°; hydrogen bond N4-H···N11 2.24 Å | 0.00
2: C1-C2-N4-C5 -173°; C2-N4-C5-C6 175°; N8-C9-C10-N11 -177°; C9-C10-N11-H21 -46°; hydrogen bond N11-H···O3 2.16 Å | 0.67
3: C1-C2-N4-C5 -174°; C2-N4-C5-C6 -177°; N8-C9-C10-N11 -63°; C9-C10-N11-H21 169° | 0.79
4: C1-C2-N4-C5 -170°; C2-N4-C5-C6 -179°; N8-C9-C10-N11 -64°; C9-C10-N11-H21 169° | 0.91
5: C1-C2-N4-C5 -174°; C2-N4-C5-C6 -179°; N8-C9-C10-N11 -66°; C9-C10-N11-H21 -58° | 2.29
=====
(end of the data)
91 Jan 4 Fr | Major | Gulf War: FCO minute for Prime Minister ("The Threat to British Civil Aviation in the Event of a Conflict in the Gulf") ["I hope that it will be soon possible to recruit a suitable team to take on the inspection of overseas airports"] [declassified Jul 2018] |
91 Jan 4 Fr | Major | Gulf War: UKE Luxembourg telegram to FCO ("Iraq/Kuwait: EPC Ministerial Meeting, Luxembourg 4 January: Gulf Crisis") [text of presidency statement approved by twelve foreign ministers and released] [declassified Jul 2018] |
[simulation data, not part of this text]
+++
# Computed geometry (isolated molecules, Å, at the energy minimum)

28
C12H14O2
H 3.9208 0.2133 -1.6931
C 1.4616 -0.8657 -0.4723
O -2.4010 2.5910 -0.5225
C -0.7610 0.1689 -0.3087
H 2.3652 -2.4148 0.6676
C -2.3751 -0.4919 1.3365
H -1.7550 -2.0608 2.6675
H 1.6137 -0.1787 -1.2975
C 2.4556 -1.7064 -0.1456
H 0.4650 -2.3098 1.6523
H -3.3415 0.9986 -1.2851
H 3.2767 -0.9957 -2.7988
H -2.9656 3.3642 1.3141
C 0.1527 -0.7669 0.1758
O 4.6040 -2.5486 -0.4800
H -0.4840 0.8080 -1.1387
H -1.6762 4.2140 0.4333
C -2.9890 1.3261 -0.3076
H -3.3496 -0.3818 1.7946
H -1.3262 2.6780 1.2560
H 5.0055 -1.0112 -2.3879
C -2.0753 3.2376 0.6903
C -1.4757 -1.4380 1.8295
C 4.0064 -0.8266 -2.0073
H -3.8577 1.4165 0.3553
C -2.0255 0.3131 0.2603
C 3.7541 -1.7567 -0.8458
C -0.2230 -1.5760 1.2576
SMILES: COCc1cccc(/C=C/C(C)=O)c1

26
C11H11F3O
C -3.1960 0.3126 1.0262
H 1.1304 -3.6226 0.8224
C -0.0659 -2.0200 1.5998
C 1.0552 -0.4657 -0.4302
F 1.0858 2.5626 -3.9905
H -1.9666 -0.8337 2.9534
C 1.4130 -1.8088 -0.2847
H 2.1234 -2.2463 -0.9735
C -0.4208 -0.6774 1.4814
H -2.7250 -0.1927 0.1795
O -2.2373 0.9073 1.8764
C 1.9627 2.2481 -3.0250
H -0.8263 0.4888 3.2312
H -3.8347 1.1101 0.6593
C 1.6567 0.3055 -1.5225
C 1.2961 1.5319 -1.9041
H -3.8039 -0.4128 1.5754
H 2.4571 -0.1845 -2.0628
F 2.5016 3.4041 -2.6096
H -0.5116 -2.6238 2.3799
H -0.1458 1.1299 0.3930
H 0.4971 2.0884 -1.4358
F 2.9398 1.5384 -3.5946
C 0.8549 -2.5823 0.7243
C -1.3817 -0.0473 2.4619
C 0.1419 0.0900 0.4694
SMILES: COCc1cccc(/C=C/C(F)(F)F)c1

27
C11H13NO2
H 0.9903 0.7036 -0.8886
H -2.8089 1.8715 0.7032
C -0.6078 -0.6859 -1.1953
H -3.8009 -0.2277 -0.1425
H -2.3901 -1.8703 -1.3457
H 1.0364 -3.9005 0.3160
C -2.1920 1.1544 0.1773
C 0.2401 -1.6860 -1.9395
C 1.9525 1.7275 1.3507
H -0.8682 3.5509 0.4274
H 1.9932 -2.4931 -0.2031
C -0.0570 0.4921 -0.7088
O 3.1097 1.8375 0.9894
C -1.9618 -0.9477 -0.9771
H 0.4551 -2.2563 0.6580
C -0.2522 2.6640 0.5249
O 0.2925 -2.9448 -1.2964
C 0.9804 -2.8857 -0.0661
H 2.1235 -0.1207 2.1693
N 1.5051 0.6643 2.0707
C -2.7499 -0.0290 -0.2978
H 0.5220 0.5281 2.2144
H 1.2521 -1.2855 -2.0688
C -0.8343 1.4191 -0.0048
H -0.1808 -1.8817 -2.9245
C 0.9530 2.8074 1.0910
H 1.2982 3.7945 1.3671
SMILES: COCc1cccc(/C=C\C(N)=O)c1

27
C12H13NO
C 0.4611 3.1731 -0.0276
H -1.1537 -2.6339 1.7016
H 1.6269 -4.1204 -1.1233
C 1.1753 -3.1331 -1.1214
H -0.5617 -1.1851 3.6228
C 0.0897 0.4446 2.3923
C -0.7661 -1.6376 1.5368
C -0.4277 -0.8268 2.6119
C -0.1623 2.6350 -2.3534
C -0.5792 -1.1843 0.2311
C 0.2619 0.9275 1.0935
H -1.3539 2.2357 -0.6980
O -0.2072 -3.3113 -0.8930
H 1.6372 -2.5262 -0.3388
C -0.6557 3.0054 -1.0241
H -0.7144 -1.5630 -1.8723
H -1.2084 3.9398 -1.1214
H 0.1330 0.4117 -0.9951
H 0.9842 4.1196 -0.0589
H 1.3506 -2.6527 -2.0890
H -1.9666 -2.3582 -0.9037
C -0.9120 -2.0872 -0.9301
C 0.8185 2.2753 0.8976
N 0.2433 2.3218 -3.3900
H 0.3588 1.0722 3.2318
C -0.0608 0.0883 0.0202
H 1.5893 2.5700 1.6005
SMILES: COCc1cccc(/C=C\CC#N)c1

-----

Heats of reaction (computed, gas phase, 298.15 K, from a machine-learned potential, ±4 kJ/mol):

reaction: ΔH (kJ/mol), ΔG (kJ/mol)
O=CCc1ccc2cc(F)c([N+](=O)[O-])nc2n1 + O (water) -> O=CCc1ccc2cc(F)cnc2n1 + O[N+](=O)[O-] (nitric acid): 93.2, 87.6
C=O (formaldehyde) + CCc1ccc2cc(F)cnc2n1 -> O=CCc1ccc2cc(F)cnc2n1 + C (methane): -40.9, -35.9
OC(O)Cc1ccc2cc(F)cnc2n1 -> O=CCc1ccc2cc(F)cnc2n1 + O (water): 47.2, -4.0
O=CCc1ccc2c(Cl)c(F)cnc2n1 + Cl (hydrogen chloride) -> O=CCc1ccc2cc(F)cnc2n1 + ClCl (chlorine): 111.7, 109.1
+++
91 Jan 4 Fr | Minor | Gulf War: Department for transport minute for Prime Minister ("The Gulf: War Risk Insurance for Airlines") [Major assents to proposal] [declassified Jul 2018] |
91 Jan 4 Fr | Major | Gulf War: UKE Washington telegram 21 to FCO (0014Z) ("Baker's consultation with coalition partners") [talks to set an itinerary] [declassified Jul 2018] |
91 Jan 4 Fr | Major | Gulf War: Treasury letter to MOD ("US Request for an Aircraft Carrier for the Red Sea") ["the proposed deployment is not of the highest priority and...we should not be bounced into conceding it now"] [declassified Jul 2018] |